Input.
/*
# Crystal structure (computed, from a machine-learned potential, ±0.7 kcal/mol per atom)

Mo3O8
Space group Cm (No. 8), 22 atoms in the conventional cell
Cell: a = 9.655 Å, b = 5.712 Å, c = 5.635 Å, β = 118.96 °
Mo ×2 at 0.0283 0.0000 0.4594; neighbours 6 O at 1.73–2.18 Å
Mo ×4 at 0.7158 0.2276 0.9884; neighbours 6 O at 1.74–2.32 Å, 1 Mo at 2.60 Å
O ×2 at 0.2773 0.5000 0.8087; neighbours 2 Mo at 1.91 Å
O ×4 at 0.0164 0.2342 0.7555; neighbours 2 Mo at 1.74–2.18 Å
O ×4 at 0.4888 0.2600 0.2489; neighbours 2 Mo at 1.73–2.32 Å
O ×2 at 0.2371 0.0000 0.2115; neighbours 2 Mo at 1.95 Å
O ×2 at 0.2386 0.0000 0.7458; neighbours 3 Mo at 1.88–2.15 Å
O ×2 at 0.2767 0.5000 0.2889; neighbours 3 Mo at 1.98–2.14 Å
Volume 135.9 Å³ per formula unit, formation energy -437 kcal/mol

* * *

Crystal structures (computed, ±1.2 kcal/mol per atom)

LaHO
Space group P4/nmm (No. 129), 24 atoms in the conventional cell, origin choice 2
Cell: a = 8.035 Å, c = 5.684 Å
La ×4 at 0.0000 0.0000 0.5000; neighbours 4 O at 2.43 Å, 4 H at 2.49 Å
La ×2 at 0.2500 0.2500 0.0557; neighbours 4 O at 2.42 Å, 4 H at 2.51 Å
La ×2 at 0.2500 0.7500 0.0000; neighbours 4 O at 2.40 Å, 4 H at 2.57 Å
H ×8 at 0.2500 0.0192 0.7571; neighbours 4 La at 2.49–2.57 Å
O ×8 at 0.0140 0.7500 0.7413; neighbours 4 La at 2.40–2.43 Å
Volume 45.9 Å³ per formula unit, formation energy -166 kcal/mol
Same arrangement of atoms: NdHO

Li7Si2
Space group Pbam (No. 55), 36 atoms in the conventional cell
Cell: a = 8.011 Å, b = 14.850 Å, c = 4.457 Å
Li ×2 at 0.5000 0.0000 0.5000; neighbours 4 Si at 2.56 Å, 6 Li at 2.62–2.97 Å
Li ×2 at 0.0000 0.0000 0.0000; neighbours 8 Li at 2.34–2.64 Å
Li ×4 at 0.6204 0.3562 0.0000; neighbours 8 Li at 2.34–3.16 Å, 3 Si at 2.53–2.66 Å
Li ×4 at 0.7338 0.1018 0.0000; neighbours 7 Li at 2.61–3.16 Å, 4 Si at 2.69–2.88 Å
Li ×4 at 0.9137 0.2569 0.0000; neighbours 7 Li at 2.36–2.86 Å, 3 Si at 2.66–2.71 Å
Li ×4 at 0.8261 0.9868 0.5000; neighbours 9 Li at 2.48–2.98 Å, 4 Si at 2.64–2.97 Å
Li ×4 at 0.6125 0.1878 0.5000; neighbours 7 Li at 2.56–2.93 Å, 2 Si at 2.67–2.73 Å
Li ×4 at 0.7952 0.3331 0.5000; neighbours 8 Li at 2.48–2.97 Å, 4 Si at 2.82–2.91 Å
Si ×4 at 0.8993 0.4355 0.0000; neighbours 1 Si at 2.50 Å, 10 Li at 2.53–2.97 Å
Si ×4 at 0.9402 0.1537 0.5000; neighbours 12 Li at 2.64–2.91 Å
Volume 132.5 Å³ per formula unit, formation energy -45 kcal/mol

K3Li3P6O19
Space group P1 (No. 1), 62 atoms in the conventional cell
Cell: a = 9.573 Å, b = 9.577 Å, c = 9.591 Å, α = 102.29 °, β = 102.17 °, γ = 102.39 °
K: neighbours 10 to 11 O at 2.82–3.54 Å
Li: neighbours 4 O at 1.88–1.96 Å
P: neighbours 4 O at 1.48–1.61 Å
O: neighbours 0 to 2 P at 1.48–1.61 Å, 1 to 2 K at 2.82–3.54 Å, 0 to 1 Li at 1.88–1.96 Å
Volume 404.1 Å³ per formula unit, formation energy -1729 kcal/mol

MgScAu2
Space group Fm-3m (No. 225), 16 atoms in the conventional cell
Cell: a = 6.598 Å
Mg ×4 at 0.5000 0.5000 0.5000; neighbours 8 Au at 2.86 Å, 6 Sc at 3.30 Å
Sc ×4 at 0.5000 0.5000 0.0000; neighbours 8 Au at 2.86 Å, 6 Mg at 3.30 Å
Au ×8 at 0.7500 0.7500 0.2500; neighbours 4 Sc at 2.86 Å, 4 Mg at 2.86 Å, 6 Au at 3.30 Å
Volume 71.8 Å³ per formula unit, formation energy -65 kcal/mol
Same arrangement of atoms: Ti2IrCu, Ti2TcRu, FeRhAl2, Nb2TcFe

NaTiPO5
Space group P2_1/c (No. 14), 32 atoms in the conventional cell
Cell: a = 6.560 Å, b = 8.459 Å, c = 7.133 Å, β = 115.22 °
Na ×4 at 0.2487 0.0836 0.2153; neighbours 7 O at 2.22–2.93 Å
Ti ×4 at 0.2532 0.7397 0.9777; neighbours 6 O at 1.69–2.08 Å
*/

To do.
Copy the lines above exactly.

Result.
# Crystal structure (computed, from a machine-learned potential, ±0.7 kcal/mol per atom)

Mo3O8
Space group Cm (No. 8), 22 atoms in the conventional cell
Cell: a = 9.655 Å, b = 5.712 Å, c = 5.635 Å, β = 118.96 °
Mo ×2 at 0.0283 0.0000 0.4594; neighbours 6 O at 1.73–2.18 Å
Mo ×4 at 0.7158 0.2276 0.9884; neighbours 6 O at 1.74–2.32 Å, 1 Mo at 2.60 Å
O ×2 at 0.2773 0.5000 0.8087; neighbours 2 Mo at 1.91 Å
O ×4 at 0.0164 0.2342 0.7555; neighbours 2 Mo at 1.74–2.18 Å
O ×4 at 0.4888 0.2600 0.2489; neighbours 2 Mo at 1.73–2.32 Å
O ×2 at 0.2371 0.0000 0.2115; neighbours 2 Mo at 1.95 Å
O ×2 at 0.2386 0.0000 0.7458; neighbours 3 Mo at 1.88–2.15 Å
O ×2 at 0.2767 0.5000 0.2889; neighbours 3 Mo at 1.98–2.14 Å
Volume 135.9 Å³ per formula unit, formation energy -437 kcal/mol

* * *

Crystal structures (computed, ±1.2 kcal/mol per atom)

LaHO
Space group P4/nmm (No. 129), 24 atoms in the conventional cell, origin choice 2
Cell: a = 8.035 Å, c = 5.684 Å
La ×4 at 0.0000 0.0000 0.5000; neighbours 4 O at 2.43 Å, 4 H at 2.49 Å
La ×2 at 0.2500 0.2500 0.0557; neighbours 4 O at 2.42 Å, 4 H at 2.51 Å
La ×2 at 0.2500 0.7500 0.0000; neighbours 4 O at 2.40 Å, 4 H at 2.57 Å
H ×8 at 0.2500 0.0192 0.7571; neighbours 4 La at 2.49–2.57 Å
O ×8 at 0.0140 0.7500 0.7413; neighbours 4 La at 2.40–2.43 Å
Volume 45.9 Å³ per formula unit, formation energy -166 kcal/mol
Same arrangement of atoms: NdHO

Li7Si2
Space group Pbam (No. 55), 36 atoms in the conventional cell
Cell: a = 8.011 Å, b = 14.850 Å, c = 4.457 Å
Li ×2 at 0.5000 0.0000 0.5000; neighbours 4 Si at 2.56 Å, 6 Li at 2.62–2.97 Å
Li ×2 at 0.0000 0.0000 0.0000; neighbours 8 Li at 2.34–2.64 Å
Li ×4 at 0.6204 0.3562 0.0000; neighbours 8 Li at 2.34–3.16 Å, 3 Si at 2.53–2.66 Å
Li ×4 at 0.7338 0.1018 0.0000; neighbours 7 Li at 2.61–3.16 Å, 4 Si at 2.69–2.88 Å
Li ×4 at 0.9137 0.2569 0.0000; neighbours 7 Li at 2.36–2.86 Å, 3 Si at 2.66–2.71 Å
Li ×4 at 0.8261 0.9868 0.5000; neighbours 9 Li at 2.48–2.98 Å, 4 Si at 2.64–2.97 Å
Li ×4 at 0.6125 0.1878 0.5000; neighbours 7 Li at 2.56–2.93 Å, 2 Si at 2.67–2.73 Å
Li ×4 at 0.7952 0.3331 0.5000; neighbours 8 Li at 2.48–2.97 Å, 4 Si at 2.82–2.91 Å
Si ×4 at 0.8993 0.4355 0.0000; neighbours 1 Si at 2.50 Å, 10 Li at 2.53–2.97 Å
Si ×4 at 0.9402 0.1537 0.5000; neighbours 12 Li at 2.64–2.91 Å
Volume 132.5 Å³ per formula unit, formation energy -45 kcal/mol

K3Li3P6O19
Space group P1 (No. 1), 62 atoms in the conventional cell
Cell: a = 9.573 Å, b = 9.577 Å, c = 9.591 Å, α = 102.29 °, β = 102.17 °, γ = 102.39 °
K: neighbours 10 to 11 O at 2.82–3.54 Å
Li: neighbours 4 O at 1.88–1.96 Å
P: neighbours 4 O at 1.48–1.61 Å
O: neighbours 0 to 2 P at 1.48–1.61 Å, 1 to 2 K at 2.82–3.54 Å, 0 to 1 Li at 1.88–1.96 Å
Volume 404.1 Å³ per formula unit, formation energy -1729 kcal/mol

MgScAu2
Space group Fm-3m (No. 225), 16 atoms in the conventional cell
Cell: a = 6.598 Å
Mg ×4 at 0.5000 0.5000 0.5000; neighbours 8 Au at 2.86 Å, 6 Sc at 3.30 Å
Sc ×4 at 0.5000 0.5000 0.0000; neighbours 8 Au at 2.86 Å, 6 Mg at 3.30 Å
Au ×8 at 0.7500 0.7500 0.2500; neighbours 4 Sc at 2.86 Å, 4 Mg at 2.86 Å, 6 Au at 3.30 Å
Volume 71.8 Å³ per formula unit, formation energy -65 kcal/mol
Same arrangement of atoms: Ti2IrCu, Ti2TcRu, FeRhAl2, Nb2TcFe

NaTiPO5
Space group P2_1/c (No. 14), 32 atoms in the conventional cell
Cell: a = 6.560 Å, b = 8.459 Å, c = 7.133 Å, β = 115.22 °
Na ×4 at 0.2487 0.0836 0.2153; neighbours 7 O at 2.22–2.93 Å
Ti ×4 at 0.2532 0.7397 0.9777; neighbours 6 O at 1.69–2.08 Å